Originally posted at G4@Syfygames, 8/21/15.

Dear reader: Get ready, because I’m going to tell you about the most fun game in the world, and beyond that, I’m going to teach you how to play it. You’re thinking to yourself: It’s Call Of Duty. No. It’s League of Legends. No, wrong again. Mario Kart? Still wrong. Smash Bros.? Street Fighter? Chess? Wrong, wrong, and crazy wrong. However, chess isn’t a bad analogy, as this game is sort of like chess in its reliance on move and countermove. The only difference is that this game is played at a hundred moves a minute, and they’re all super-easy to do. Are you ready? Are you prepared to learn how to play the most fun game in the world?

I’m ready to teach you. I’m ready to show you the world of Mobile Suit Gundam Extreme Versus Full Boost.

If you have yet to read the firstsecond or third installments of this guide series, please do so. It is written with the intent of being foundational as well as sequential, so each entry should logically build upon the previous chapter. Be aware that this chapter will sound like secret code unless you’ve read the previous two chapters. Also, it may help to have them open in case you need to go back and reference previous information.

In this chapter, we’re going to take a look at some of the strongest and most capable suits in the game, as well as a few of my favorites. That doesn’t mean that these suits are objectively better than any other suit — a high degree of player skill with any suit will trump any average player in a strong suit. No character in a fighting game is objectively better than another, although some characters can be set up for an easier path to success, whether due to that character’s relative mobility or their available toolset. The mobile suits in ExVs are no different, except for one major factor: the Cost system.

Please be aware that I can’t list every single suit here, because that would take forever. If you have a favorite suit, say so in the comment section. It might be on this list. It might not. I can’t give shine to everything.

Each suit’s Cost dictates what sort of playstyle you’ll gravitate towards. A 3000 point suit is heavy-duty and expensive, packs lots of Boost capability, high mobility, and normally possesses very strong weaponry options as well as a high amount of individual health. The downside is that they’re often the first machines to be targeted, so a player with a 3000 suit needs to be ready for whatever comes their way. 2500s are usually a good compromise between the raw power of the 3K’s and the versatility of the 2K’s. The 2000 suits are your standards, while the 1000 tier are lighter, faster and far more fragile. This keeps the 1K range suited for experts and those intimately familiar with the game and its mechanics.


Let’s dive into the list, starting with the big boys of the 3000 tier:

Pasted in at this point: simulation data
'''
## Isostructural LYbRh2, L = La, Pr, Nd, Pm and Tm, Fm-3m (No. 225) (computed, from a machine-learned potential, ±0.05 eV/atom)

compound,a (Å),L–Rh distance (Å),energy of formation (eV/atom)
LaYbRh2,6.914,2.99,-0.541
PrYbRh2,6.841,2.96,-0.622
NdYbRh2,6.821,2.95,-0.635
PmYbRh2,6.797,2.94,-0.656
TmYbRh2,6.679,2.89,-0.777

## Isostructural Li12Fe3TC4P4O28, T = V, Mn, Co and Ni, Pm (No. 6) (±0.03 eV per atom)

| compound | a (Å) | b (Å) | c (Å) | β (°) | volume per formula unit (Å³) | T–O distance (Å) | energy of formation (eV per formula unit) |
| --- | --- | --- | --- | --- | --- | --- | --- |
| Li12Fe3VC4P4O28 | 8.420 | 6.370 | 9.811 | 96.7 | 522.6 | 2.03 | -117.01 |
| Li12Fe3MnC4P4O28 | 8.457 | 6.354 | 9.831 | 96.8 | 524.6 | 2.04 | -117.07 |
| Li12Fe3CoC4P4O28 | 8.418 | 6.326 | 9.827 | 96.7 | 519.7 | 2.00 | -115.37 |
| Li12Fe3NiC4P4O28 | 8.396 | 6.323 | 9.816 | 96.5 | 517.7 | 1.99 | -115.31 |

* * *

Crystal structures (calculated, machine-learned potential, ±1.2 kcal/mol per atom)

ErPd2
Space group I4/mmm (No. 139), 6 atoms in the conventional cell
Cell: a = 3.867 Å, c = 8.255 Å
Er ×2 at 0.0000 0.0000 0.0000; neighbours 8 Pd at 2.83 Å, 4 Er at 3.87 Å
Pd ×4 at 0.0000 0.5000 0.2500; neighbours 4 Pd at 2.73 Å, 4 Er at 2.83 Å
Volume 61.7 Å³ per formula unit, formation energy -43 kcal/mol

---

ErPd3
Space group Pm-3m (No. 221), 4 atoms in the conventional cell
Cell: a = 4.039 Å
Er ×1 at 0.5000 0.5000 0.5000; neighbours 12 Pd at 2.86 Å, 6 Er at 4.04 Å
Pd ×3 at 0.0000 0.5000 0.0000; neighbours 4 Er at 2.86 Å, 8 Pd at 2.86 Å
Volume 65.9 Å³ per formula unit, formation energy -88 kcal/mol

---

Er2PdPt
Space group Fm-3m (No. 225), 16 atoms in the conventional cell
Cell: a = 6.852 Å
Er ×8 at 0.7500 0.2500 0.2500; neighbours 4 Pt at 2.97 Å, 4 Pd at 2.97 Å, 6 Er at 3.43 Å
Pd ×4 at 0.0000 0.0000 0.0000; neighbours 8 Er at 2.97 Å, 6 Pt at 3.43 Å
Pt ×4 at 0.0000 0.0000 0.5000; neighbours 8 Er at 2.97 Å, 6 Pd at 3.43 Å
Volume 80.4 Å³ per formula unit, formation energy -102 kcal/mol

---

Er5Pd2Sb
Space group I4/mcm (No. 140), 32 atoms in the conventional cell
Cell: a = 7.686 Å, c = 13.092 Å
Er ×4 at 0.5000 0.5000 0.5000; neighbours 4 Pd at 2.99 Å, 2 Sb at 3.27 Å, 8 Er at 3.45 Å
Er ×16 at 0.1558 0.6558 0.1428; neighbours 3 Pd at 2.92 Å, 2 Sb at 3.23 Å, 11 Er at 3.39–4.11 Å
Sb ×4 at 0.0000 0.0000 0.2500; neighbours 10 Er at 3.23–3.27 Å
Pd ×8 at 0.6361 0.1361 0.0000; neighbours 8 Er at 2.92–2.99 Å, 1 Pd at 2.96 Å
Volume 193.4 Å³ per formula unit, formation energy -157 kcal/mol

---

Er3Pd8Sb4
Space group Fm-3m (No. 225), 120 atoms in the conventional cell
Cell: a = 13.010 Å
Er ×24 at 0.0000 0.0000 0.7262; neighbours 6 Sb at 2.94–3.56 Å, 8 Pd at 2.97–3.17 Å, 4 Er at 4.16 Å
Sb ×24 at 0.2500 0.7500 0.5000; neighbours 8 Pd at 2.66–2.87 Å, 4 Er at 3.27 Å
Sb ×4 at 0.0000 0.0000 0.5000; neighbours 6 Er at 2.94 Å
Sb ×4 at 0.0000 0.5000 0.5000; neighbours 8 Pd at 2.68 Å, 6 Er at 3.56 Å
Pd ×32 at 0.6188 0.1188 0.3812; neighbours 4 Sb at 2.68–2.87 Å, 6 Pd at 2.92–3.09 Å, 3 Er at 2.97 Å
Pd ×32 at 0.8329 0.3329 0.1671; neighbours 3 Sb at 2.66 Å, 6 Pd at 2.92–3.05 Å, 3 Er at 3.17 Å
Volume 275.3 Å³ per formula unit, formation energy -332 kcal/mol

---

Er2PdSi3
Space group P6/mmm (No. 191), 12 atoms in the conventional cell
Cell: a = 8.080 Å, c = 3.950 Å
Er ×3 at 0.0000 0.5000 0.5000; neighbours 4 Pd at 3.06 Å, 8 Si at 3.06 Å, 8 Er at 3.95–4.04 Å
Er ×1 at 0.0000 0.0000 0.5000; neighbours 12 Si at 3.05 Å, 8 Er at 3.95–4.04 Å
'''

Man, this suit is just plain old fun. It’s big, it’s red, and it’s mean when used well. It has a beam rifle with a charge function that causes it to fire a scatter shot, a set of funnels (think remote laser pods) that can be launched for distraction fire and easy combo cutting, a gerobi (big cylindrical beam weapon) and a backup assist where he’s flanked by two Jagd Doga that fire addtional shots. Its melee combos aren’t very strong, but they do decent damage. Where it really shines is speed and Boost usage. Also, its Burst Super is a colony drop. Well, the Axis asteroid base, if you really want to get technical.  But it wrecks a good 1/4 of the field, and does abslutely stupid amounts of damage. The only drawback is the area of effect, and the chance you catch your teammate — or worse, yourself — in the blast radius.

Turn A
This is one of the coolest, most unique suits in the game, bar none. Aside from it’s quirkly looks, it’s packed with some very interesting attack options. The coolest thing it’s got going for it is the Gundam Hammer, which is a spiked mace ball with rockets on the backside, attached to a chain. It’s one of the best projectiles in the game when it’s at the right range, and can even stop beam shots in their tracks if fired on the same incoming vector. The suit has plenty of interesting beam saber attacks with lots of priority, too. Some of the charge options are pretty solid as well — the gerobi beam charge is a solid punish on landing and the nuclear grenade is one hell of a conversation ender, but its slow startup after charge makes throwing it an absolute chore. The Turn A also has one of the funkiest supers in the game in the form of the Moonlight Butterfly, as it’s tough to hit with due to the slow startup and beeline trajectory. Hits like a tank, though.

Pure melee. It’s a suit that has zero projectile capability, and that is a scary prospect in a game that heavily favors attacking from range. Simply put: you are either ballsy or suicidal to pick this suit. With that said, it’s a hell of a lot of fun to use. Due to having no ranged options, its melee capabilities are through the roof. It possesses a homing dash, lots of flips and twists to stay mobile and the iconic heat whip, capable of stunning at decent range or even knocking down incoming beams. Skilled Epyon users are to be feared, because their damage output and speed at closing distance makes short work of slower opponents.

Nu Gundam
This is the Cadillac of 3000 point suits. This thing is strong all over, from beam weaponry, rocket launcher, melee options, funnel system, decoy rocks that fool enemy assists, even a barrier system. If there’s a tool that can be put to good use, Nu Gundam has it, as well as solid performance overall in terms of health, defense and especially Boost consumption.

Honorable Mentions: Wing Zero (TV), Banshee Norn (DLC), Full Armor Unicorn (DLC), Victory II Gundam 


And now, my favorites in the 2500 range:

Full Armor ZZ Gundam
That Double Zeta, man. It’s a beast, plain and simple. Not only is it potentially the strongest proejctile support suit in the game, but it’s able to drop some of its heavy weaponry and become a stronger close-range fighter as well. However, with its armor on, it’s a turtle with a bullseye painted on its back, so staying out of the fray is key for the ZZ’s survival. There’s nothing quite like hitting a target at distance to cut their in-progress melee combo, then switching targets to his incoming partner, then pulling the ZZ’s bear-hug grab to catch them on approach…only to fire the big beam at point-blank range as the grab’s finisher. In the hands of experienced players, that Dubbul Zed is one of the best suits in the game.

It has a few proejctile options, but they’re fairly esoteric — this Bushido-oriented suit is focused almost entirely on melee supremacy. Its big ball stuns opponents, its shot button move acts as a charge for everything, and once its Trans-Am mode becomes available during the match, this suit is hell on wheels. The mode is only available once per life, though. Any more than that, and the suit would be comically overpowered. He also has a seppuku (suicide) move that hurts you and an enemy, but the attack doesn’t give the enemy Burst meter…and it gives you loads of it.

Strike Noir
Listen, it’s a black mobile suit that has two beam pistols, and is essentially John Woo’s version of Gundam. Playing this suit is like playing Dante in Devil May Cry. Seriously, he flips, he flies, he corkscrews, all while lighting targets the hell up. If you’re not having fun playing as the Strike Noir, there’s no helping you.

God Gundam
What the Strike Noir is for guns, God Gundam is for fists. If you like to have fun punching people in an over-the-top way, this is the suit for you. Personally, I have a large love affair with anything that fits the hundred-fists-punch trope, so God Gundam is certainly fun in my book. It’s not the best suit to use, and its melee focus is very risky for people who don’t know how to create openings and capitalize on them, because the cost makes an inexperienced player a definite liability.

Honorable Mentions: Freedom Gundam, Infinite Justice, X Divider, Banshee


Onto the 2000s:


RX-78-2 Gundam
The O.G. Gundam is one of the strongest suits in the game, in terms of utility. It’s well-rounded in just about every avenue imaginable, with great tools, good mobility and lots of melee options. The Beam Javelin special is a great stun weapon at range, and its parabolic flight arc makes for some really interesting hits, especially when charged up and then timed to hit a landing opponent. The Guntank / Core Fighter summon makes for some good support fire scenarios, and the rocket launcher to beam rifle is a fantastic chunk of damage with very little effort expended. It’s the best starting suit for beginners to use while learning the game’s mechanics.

Sandrock Kai (DLC)
One of my new favorite suits. Its machine gun is quite strong, and has a speedy manual reload. The Heat Shotel swords wreck face and do a ton of damage, and throwing them is speedy and effective in causing a momentary hitstun. He can also activate the Zero System, which gives you a little bit of a speed bost and helps shake beam tracking. Much like the Susanoo’s Trans-Am mode, you can only use it once per life.

Nobel Gundam (DLC)
Take the melee madness of Epyon and drop it by 1000 cost. Seriously, this suit is death incarnate. Granted, you’ll need to know how to use it effectively, but it is a complete demon in the hands of a melee specialist. You have this cute little Beam Ribbon that you use to wreck dudes with, but when you Burst and activate your Super, you permanently go into Berserk mode. Your defense drops and you take more damage, but you bring untold amounts of pain and suffering to any target in your path. Furthermore, if you Burst Super again, you start healing. This makes facing the Nobel a dangerous game.

Honorable Mentions: Gundam Spiegel, Char’s Gelgoog, Char’s Zaku II, Kshatriya, Astray Blue Frame


Finally, the scrappy 1000s:


Doan’s Zaku II (DLC)
Okay, never let it be said that improvisation isn’t the key to success. This guy has no projectiles, save for rocks. Small rocks, and big rocks. But he still packs, well, a punch. A huge punch, at that. His melee combos are all kumite-flavored, and his Burst Super is a big right lunge punch that sends enemies flying…and sets them on fire. It is glorious.


Gouf Custom
One of my favorite suits. Period. The only real drawback to it is the lack of health and the fact that his primary ranged weapon has limited ammo that gets dropped when it runs dry, leaving you with a vastly underwhelming followup gun that does a fraction of the damage. You need good defensive skill and a sense of ammo and Burst management to make the most of this suit. However, I’ve won many, many matches with this guy. Most of them as the frontrunner in terms of score, and thus kills. In fact, the only 1K suit I like more than the Gouf Custom is…

-- simulation data --
'''
Relaxed crystal structures (computed, ±1.5 kcal/mol per atom)

UNi2As2
Space group P4/nmm (No. 129), 10 atoms in the conventional cell, origin choice 2
Cell: a = 4.160 Å, c = 9.168 Å
U ×2 at 0.7500 0.7500 0.2480
Ni ×2 at 0.7500 0.2500 0.0000
Ni ×2 at 0.7500 0.7500 0.6174
As ×2 at 0.7500 0.2500 0.5000
As ×2 at 0.7500 0.7500 0.8690
Volume 79.3 Å³ per formula unit, formation energy −85 kcal/mol

---

VNiAs
Space group Pnma (No. 62), 12 atoms in the conventional cell
Cell: a = 6.067 Å, b = 3.617 Å, c = 7.083 Å
V ×4 at 0.0274 0.7500 0.8362
Ni ×4 at 0.1462 0.7500 0.4364
As ×4 at 0.2679 0.7500 0.1288
Volume 38.9 Å³ per formula unit, formation energy −36 kcal/mol

---

YNiAs
Space group P-6m2 (No. 187), 3 atoms in the conventional cell
Cell: a = 4.017 Å, c = 3.867 Å
Y ×1 at 0.0000 0.0000 0.5000
Ni ×1 at 0.6667 0.3333 0.0000
As ×1 at 0.3333 0.6667 0.0000
Volume 54.0 Å³ per formula unit, formation energy −83 kcal/mol

---

Y5Zr3Ni16As12
Space group P-62m (No. 189), 36 atoms in the conventional cell
Cell: a = 12.709 Å, c = 3.881 Å
Y ×3 at 0.1842 0.1842 0.5000
Y ×2 at 0.3333 0.6667 0.0000
Zr ×3 at 0.5648 0.5648 0.0000
Ni ×3 at 0.7229 0.7229 0.5000
Ni ×6 at 0.1837 0.3758 0.0000
Ni ×6 at 0.3623 0.4835 0.5000
Ni ×1 at 0.0000 0.0000 0.0000
As ×3 at 0.8223 0.8223 0.0000
As ×6 at 0.1724 0.4797 0.5000
As ×3 at 0.3570 0.3570 0.0000
Volume 542.9 Å³ per formula unit, formation energy −802 kcal/mol

---

YbNiAs
Space group P6_3/mmc (No. 194), 12 atoms in the conventional cell
Cell: a = 4.020 Å, c = 15.187 Å
Yb ×2 at 0.0000 0.0000 0.7500
Yb ×2 at 0.0000 0.0000 0.5000
Ni ×4 at 0.6667 0.3333 0.6316
As ×4 at 0.6667 0.3333 0.1219
Volume 53.1 Å³ per formula unit, formation energy −67 kcal/mol

---

Yb5Zr3Ni16As12
Space group P-62m (No. 189), 36 atoms in the conventional cell
Cell: a = 12.720 Å, c = 3.872 Å
Yb ×3 at 0.0000 0.1836 0.5000
Yb ×2 at 0.6667 0.3333 0.0000
Zr ×3 at 0.0000 0.5632 0.0000
Ni ×3 at 0.0000 0.7223 0.5000
Ni ×6 at 0.8068 0.1826 0.0000
Ni ×6 at 0.8799 0.3617 0.5000
Ni ×1 at 0.0000 0.0000 0.0000
As ×3 at 0.0000 0.8227 0.0000
As ×6 at 0.6922 0.1726 0.5000
As ×3 at 0.0000 0.3545 0.0000
Volume 542.5 Å³ per formula unit, formation energy −723 kcal/mol

* * *

Relaxed crystal structures (computed, ±5 kJ/mol per atom)

### C16H60B3N12O12
Space group P-43m (No. 215), 103 atoms in the conventional cell
Cell: a = 10.496 Å
B ×3 at 0.5000 0.0000 0.0000
H ×12 at 0.2143 0.6057 0.2143
H ×24 at 0.2339 0.4714 0.1142
H ×24 at 0.7231 0.8421 0.0037
C ×12 at 0.1637 0.5303 0.1637
C ×4 at 0.8525 0.8525 0.1475
N ×12 at 0.8004 0.8004 0.0445
O ×12 at 0.0770 0.5874 0.0770
Volume 1156.2 Å³ per formula unit, formation energy -4837 kJ/mol

### Na14Al4O13
Space group P2_1/c (No. 14), 62 atoms in the conventional cell
Cell: a = 5.915 Å, b = 26.971 Å, c = 5.925 Å, β = 119.59 °
Na ×4 at 0.8489 0.4461 0.9978
Na ×4 at 0.2494 0.3889 0.5352
Na ×4 at 0.2669 0.9997 0.0351
Na ×4 at 0.7183 0.1122 0.9637
Na ×4 at 0.7125 0.2759 0.4392
Na ×4 at 0.1307 0.3396 0.9930
Na ×4 at 0.2899 0.2182 0.0501
Al ×4 at 0.6552 0.3348 0.0002
Al ×4 at 0.3349 0.4450 0.0002
O ×2 at 0.5000 0.5000 0.0000
O ×4 at 0.4360 0.2898 0.9921
O ×4 at 0.0352 0.4429 0.7155
O ×4 at 0.9548 0.3292 0.2872
O ×4 at 0.6799 0.3299 0.7178
O ×4 at 0.3170 0.4432 0.2846
O ×4 at 0.5286 0.3952 0.0001
Volume 410.9 Å³ per formula unit, formation energy -6778 kJ/mol

### Mg14ZnTiO16
Space group P4/mmm (No. 123), 32 atoms in the conventional cell
Cell: a = 8.424 Å, c = 4.203 Å
Mg ×2 at 0.0000 0.5000 0.0000
Mg ×4 at 0.0000 0.2497 0.5000
'''

Prototype Gundam “Alex”
Man, this thing is sweet, but only in the hands of a player that is not only experienced, but confident in their defensive skill. This suit is one of the weakest in the game in terms of suit health, but it has a suit of removable armor that can be manually dropped. Furthermore, it recharges, so if you can survive long enough while naked, you can re-armor and keep ignoring hits while stepping in for the beatdown. It has some very interesting tools with good charge options, but the super armor gives this suit the best bang for the buck, in terms of cost.

Honorable Mentions: Efreet Kai, Ez8

=====
# Relaxed crystal structures (computed, ±0.7 kcal/mol per atom)

Li3Mn2P3O12
Space group P-1 (No. 2), 40 atoms in the conventional cell
Cell: a = 8.090 Å, b = 8.214 Å, c = 8.806 Å, α = 63.45 °, β = 63.38 °, γ = 62.86 °
Li ×2; neighbours 4 O at 1.90–2.03 Å
Li ×2; neighbours 4 O at 1.93–2.47 Å
Li ×2; neighbours 4 O at 1.91–2.11 Å
Mn ×2; neighbours 6 O at 1.87–2.21 Å
Mn ×2; neighbours 6 O at 1.89–2.18 Å
P ×2; neighbours 4 O at 1.51–1.55 Å
P ×2; neighbours 4 O at 1.51–1.55 Å
P ×2; neighbours 4 O at 1.50–1.58 Å
O ×2; neighbours 1 P at 1.53 Å, 1 Li at 2.03 Å, 1 Mn at 2.13 Å
O ×2; neighbours 1 P at 1.58 Å, 1 Mn at 1.97 Å, 2 Li at 2.00–2.11 Å
O ×2; neighbours 1 P at 1.55 Å, 1 Li at 1.91 Å, 1 Mn at 1.94 Å
O ×2; neighbours 1 P at 1.55 Å, 1 Mn at 1.89 Å, 1 Li at 1.95 Å
O ×2; neighbours 1 P at 1.55 Å, 1 Mn at 1.90 Å, 1 Li at 2.02 Å
O ×2; neighbours 1 P at 1.51 Å, 1 Li at 1.93 Å, 1 Mn at 2.21 Å
O ×2; neighbours 1 P at 1.51 Å, 1 Li at 1.90 Å, 1 Mn at 2.20 Å
O ×2; neighbours 1 P at 1.54 Å, 1 Mn at 1.94 Å, 1 Li at 1.94 Å
O ×2; neighbours 1 P at 1.52 Å, 1 Li at 1.94 Å, 1 Mn at 2.18 Å
O ×2; neighbours 1 P at 1.50 Å, 1 Mn at 1.87 Å
O ×2; neighbours 1 P at 1.54 Å, 1 Mn at 1.95 Å, 1 Li at 2.00 Å
O ×2; neighbours 1 P at 1.52 Å, 1 Mn at 1.89 Å, 1 Li at 2.47 Å
Volume 221.7 Å³ per formula unit, formation energy -1143 kcal/mol

LiMnP2O7
Space group P2_1/c (No. 14), 44 atoms in the conventional cell
Cell: a = 8.429 Å, b = 5.049 Å, c = 14.087 Å, β = 116.78 °
Li ×4; neighbours 5 O at 1.85–2.23 Å
Mn ×4; neighbours 5 O at 1.88–2.12 Å
P ×4; neighbours 4 O at 1.46–1.59 Å
P ×4; neighbours 4 O at 1.50–1.59 Å
O ×4; neighbours 1 P at 1.55 Å, 1 Mn at 1.92 Å, 1 Li at 2.10 Å
O ×4; neighbours 1 P at 1.57 Å, 1 Mn at 1.95 Å, 1 Li at 2.04 Å
O ×4; neighbours 1 P at 1.53 Å, 1 Mn at 1.91 Å, 1 Li at 2.23 Å
O ×4; neighbours 1 P at 1.52 Å, 1 Mn at 1.88 Å
O ×4; neighbours 2 P at 1.59 Å
O ×4; neighbours 1 P at 1.50 Å, 1 Mn at 2.12 Å, 1 Li at 2.21 Å
O ×4; neighbours 1 P at 1.46 Å, 1 Li at 1.85 Å
Volume 133.8 Å³ per formula unit, formation energy -610 kcal/mol
=====


Thanks for reading, it’s been a pleasure putting this together. I hope I’ve given potential players a reason to pick the game up, given new players a bit of easily-referenced notes and advanced players a solid method of evangelizing the game to friends. I’ll write up a special addendum to this guide that will detail where to buy this game, as well as how to set up a (totally free) Japanese PSN account so you can play online. Look for it next week!